____________
Relaxed crystal structures (computed, ±0.05 eV/atom)

### ScAg2Ga
Space group Fm-3m (No. 225), 16 atoms in the conventional cell
Cell: a = 6.507 Å
Sc ×4 at 0.5000 0.5000 0.5000
Ga ×4 at 0.5000 0.5000 0.0000
Ag ×8 at 0.7500 0.7500 0.2500
Volume 68.9 Å³ per formula unit, formation energy -0.307 eV/atom
Same arrangement of atoms: LiTa2Re, LiRhCd2, ScAu2Al, Yb2IrCu

### Nd2Se3
Space group I-42d (No. 122), 80 atoms in the conventional cell
Cell: a = 8.786 Å, c = 26.365 Å
Nd ×16 at 0.6336 0.7578 0.9603
Nd ×8 at 0.5000 0.0000 0.4164
Nd ×8 at 0.2500 0.6199 0.3750
Se ×16 at 0.4267 0.3202 0.3964
Se ×16 at 0.1747 0.9278 0.4331
Se ×16 at 0.9201 0.8265 0.2340
Volume 127.2 Å³ per formula unit, formation energy -2.205 eV/atom
Same arrangement of atoms: Pu2S3, La2S3, Nd2S3, Dy2S3

### Pr8Sb2S15
Space group I4_1cd (No. 110), 200 atoms in the conventional cell
Cell: a = 15.562 Å, c = 19.584 Å
Pr ×16 at 0.3510 0.8566 0.2509
Pr ×16 at 0.3467 0.9806 0.4367
Pr ×16 at 0.3612 0.2074 0.3199
Pr ×16 at 0.9807 0.6512 0.0680
Sb ×16 at 0.1025 0.7843 0.9032
S ×16 at 0.3280 0.0268 0.3010
S ×16 at 0.6606 0.3276 0.2895
S ×16 at 0.6724 0.4761 0.4562
S ×16 at 0.2523 0.6591 0.8768
S ×16 at 0.1461 0.0364 0.1224
S ×16 at 0.9609 0.1512 0.3773
S ×16 at 0.3331 0.3436 0.2169
S ×8 at 0.5000 0.5000 0.7511
Volume 592.9 Å³ per formula unit, formation energy -2.003 eV/atom
Same arrangement of atoms: La8Sb2S15

### LiMg16Al12
Space group R3m (No. 160), 87 atoms in the conventional cell
Cell: a = 14.814 Å, c = 9.036 Å
Li ×3 at 0.0000 0.0000 0.3337
Mg ×9 at 0.4368 0.5632 0.1614
Mg ×9 at 0.1145 0.8855 0.8854
Mg ×3 at 0.6667 0.3333 0.3373
Mg ×9 at 0.5337 0.4663 0.7822
Mg ×18 at 0.3704 0.3433 0.0279
Al ×9 at 0.2714 0.7286 0.3636
Al ×9 at 0.2098 0.7902 0.6034
Al ×18 at 0.3347 0.4841 0.8511
Volume 572.4 Å³ per formula unit, formation energy -0.040 eV/atom
Same arrangement of atoms: Mg16HgAl12, Mg16Al12Sb, Mg16Al12Ge

* * *

## Reactions of solids, 0 K (calculated, machine-learned potential)

2 Sc2Te3 + 3 HfSe2 → 2 Sc2Se3 + 3 HfTe2   −11 ± 13 kcal/mol
K2Se + Rb2S → K2S + Rb2Se   −1 ± 4 kcal/mol
Na2Te + Rb2Se → Na2Se + Rb2Te   −6 ± 4 kcal/mol
3 AgBr + YI3 → 3 AgI + YBr3   −26 ± 1.7 kcal/mol
BeBr2 + MgI2 → BeI2 + MgBr2   0 ± 1 kcal/mol
Nd2O3 + 2 LuF3 → 2 NdF3 + Lu2O3   −34 ± 5 kcal/mol
3 CdF2 + 2 NdI3 → 3 CdI2 + 2 NdF3   −170 ± 3 kcal/mol
3 BeSe + 2 LuF3 → 3 BeF2 + Lu2Se3   −36 ± 10 kcal/mol
6 CsI + Nd2Se3 → 3 Cs2Se + 2 NdI3   202 ± 12 kcal/mol
2 KCl + ZnS → K2S + ZnCl2   70 ± 3 kcal/mol

Sc2Te3 + 2 LaF3 = 2 ScF3 + La2Te3   -0.50 ± 0.4 eV
3 MgBr2 + 2 AlF3 = 3 MgF2 + 2 AlBr3   1.96 ± 0.12 eV
3 Rb2Te + Al2Se3 = 3 Rb2Se + Al2Te3   1.76 ± 0.4 eV
2 AgI + ZnO = Ag2O + ZnI2   2.33 ± 0.1 eV

2 Sc2Te3 + 3 HfF4 → 4 ScF3 + 3 HfTe2
Formation energies (kcal/mol): Sc2Te3 -165.0; HfF4 -463.9; ScF3 -395.0; HfTe2 -68.5.
ΔE = 4×(-395.0) + 3×(-68.5) − 2×(-165.0) − 3×(-463.9) ≈ -64 ± 17 kcal/mol

3 SrSe + Lu2S3 → 3 SrS + Lu2Se3
Formation energies (kcal/mol): SrSe -110; Lu2S3 -270; SrS -115; Lu2Se3 -244.
ΔE = 3×(-115) + 1×(-244) − 3×(-110) − 1×(-270) = 11 ± 8 kcal/mol

2 GaBr3 + Nd2S3 → Ga2S3 + 2 NdBr3
Formation energies (kcal/mol): GaBr3 -89; Nd2S3 -279; Ga2S3 -100; NdBr3 -201.
ΔE = 1×(-100) + 2×(-201) − 2×(-89) − 1×(-279) = -45 ± 7 kcal/mol

3 CaS + 2 NdI3 → 3 CaI2 + Nd2S3
Formation energies (kcal/mol): CaS -113.6; NdI3 -141.9; CaI2 -128.4; Nd2S3 -279.2.
ΔE = 3×(-128.4) + 1×(-279.2) − 3×(-113.6) − 2×(-141.9) ≈ -40 ± 7 kcal/mol

## Crystal structures of Sc2Te3 (±7 meV/atom)
____________

Which lines before this have "Yb2IrCu" in them? List them unchanged.

Same arrangement of atoms: LiTa2Re, LiRhCd2, ScAu2Al, Yb2IrCu